+++
# Relaxed crystal structures (computed, from a machine-learned potential, ±1.2 kcal/mol per atom)

### LaBC
Space group P2_12_12_1 (No. 19), 60 atoms in the conventional cell
Cell: a = 8.623 Å, b = 8.663 Å, c = 12.349 Å
La ×4 at 0.1580 0.0951 0.4042
La ×4 at 0.7545 0.2936 0.3280
La ×4 at 0.8415 0.9920 0.5801
La ×4 at 0.4485 0.4042 0.1415
La ×4 at 0.9407 0.6973 0.3678
B ×4 at 0.5610 0.7010 0.1787
B ×4 at 0.4792 0.6098 0.9609
B ×4 at 0.8119 0.3115 0.0063
B ×4 at 0.6179 0.6041 0.2854
B ×4 at 0.9005 0.9711 0.2575
C ×4 at 0.0265 0.8063 0.9396
C ×4 at 0.0553 0.3892 0.3428
C ×4 at 0.1422 0.5003 0.1302
C ×4 at 0.2486 0.7990 0.3835
C ×4 at 0.3531 0.1052 0.0944
Volume 46.1 Å³ per formula unit, formation energy −30 kcal/mol

### LaB2C2
Space group P4/mbm (No. 127), 10 atoms in the conventional cell
Cell: a = 5.387 Å, c = 3.938 Å
La ×2 at 0.5000 0.5000 0.0000
B ×4 at 0.6383 0.1383 0.5000
C ×4 at 0.6606 0.8394 0.5000
Volume 57.1 Å³ per formula unit, formation energy −59 kcal/mol
Same arrangement of atoms: NdB2C2, SmB2C2, PrB2C2, CeB2C2

### LaPd2B2C
Space group I4/mmm (No. 139), 12 atoms in the conventional cell
Cell: a = 3.933 Å, c = 10.236 Å
La ×2 at 0.0000 0.0000 0.5000
B ×4 at 0.0000 0.0000 0.1439
Pd ×4 at 0.0000 0.5000 0.2500
C ×2 at 0.5000 0.5000 0.5000
Volume 79.2 Å³ per formula unit, formation energy −77 kcal/mol
Same arrangement of atoms: CeIr2B2C, CePd2B2C

### LaRh2B2C
Space group I4/mmm (No. 139), 12 atoms in the conventional cell
Cell: a = 3.876 Å, c = 10.208 Å
La ×2 at 0.5000 0.5000 0.5000
B ×4 at 0.5000 0.5000 0.8534
Rh ×4 at 0.0000 0.5000 0.7500
C ×2 at 0.5000 0.5000 0.0000
Volume 76.7 Å³ per formula unit, formation energy −83 kcal/mol
Same arrangement of atoms: LaNi2B2C, CeRh2B2C, NdNi2B2C, PrNi2B2C

### LiB13C2
Space group Imma (No. 74), 64 atoms in the conventional cell
Cell: a = 5.654 Å, b = 10.793 Å, c = 8.007 Å
Li ×4 at 0.5000 0.2500 0.3088
B ×8 at 0.5000 0.3329 0.0118
B ×16 at 0.2469 0.4283 0.9483
B ×16 at 0.6604 0.9309 0.8406
B ×8 at 0.5000 0.5737 0.1774
B ×4 at 0.5000 0.2500 0.6367
C ×8 at 0.0000 0.3810 0.8706
Volume 122.1 Å³ per formula unit, formation energy −71 kcal/mol

### LiBC
Space group P6_3/mmc (No. 194), 6 atoms in the conventional cell
Cell: a = 2.739 Å, c = 6.957 Å
Li ×2 at 0.0000 0.0000 0.0000
B ×2 at 0.3333 0.6667 0.2500
C ×2 at 0.3333 0.6667 0.7500
Volume 22.6 Å³ per formula unit, formation energy −31 kcal/mol

### Li2B2C
Space group P-4m2 (No. 115), 10 atoms in the conventional cell
Cell: a = 4.157 Å, c = 5.270 Å
Li ×1 at 0.5000 0.5000 0.5000
Li ×1 at 0.0000 0.0000 0.5000
Li ×2 at 0.5000 0.0000 0.7470
B ×4 at 0.0000 0.2151 0.8863
C ×2 at 0.0000 0.5000 0.7021
Volume 45.5 Å³ per formula unit, formation energy 14 kcal/mol

### LiB2C2
Space group P-3m1 (No. 164), 5 atoms in the conventional cell
Cell: a = 2.721 Å, c = 6.123 Å
Li ×1 at 0.0000 0.0000 0.0000
B ×2 at 0.3333 0.6667 0.2867
C ×2 at 0.3333 0.6667 0.7243
Volume 39.3 Å³ per formula unit, formation energy −3 kcal/mol
+++

Copy the lines before this exactly.

# Relaxed crystal structures (computed, from a machine-learned potential, ±1.2 kcal/mol per atom)

### LaBC
Space group P2_12_12_1 (No. 19), 60 atoms in the conventional cell
Cell: a = 8.623 Å, b = 8.663 Å, c = 12.349 Å
La ×4 at 0.1580 0.0951 0.4042
La ×4 at 0.7545 0.2936 0.3280
La ×4 at 0.8415 0.9920 0.5801
La ×4 at 0.4485 0.4042 0.1415
La ×4 at 0.9407 0.6973 0.3678
B ×4 at 0.5610 0.7010 0.1787
B ×4 at 0.4792 0.6098 0.9609
B ×4 at 0.8119 0.3115 0.0063
B ×4 at 0.6179 0.6041 0.2854
B ×4 at 0.9005 0.9711 0.2575
C ×4 at 0.0265 0.8063 0.9396
C ×4 at 0.0553 0.3892 0.3428
C ×4 at 0.1422 0.5003 0.1302
C ×4 at 0.2486 0.7990 0.3835
C ×4 at 0.3531 0.1052 0.0944
Volume 46.1 Å³ per formula unit, formation energy −30 kcal/mol

### LaB2C2
Space group P4/mbm (No. 127), 10 atoms in the conventional cell
Cell: a = 5.387 Å, c = 3.938 Å
La ×2 at 0.5000 0.5000 0.0000
B ×4 at 0.6383 0.1383 0.5000
C ×4 at 0.6606 0.8394 0.5000
Volume 57.1 Å³ per formula unit, formation energy −59 kcal/mol
Same arrangement of atoms: NdB2C2, SmB2C2, PrB2C2, CeB2C2

### LaPd2B2C
Space group I4/mmm (No. 139), 12 atoms in the conventional cell
Cell: a = 3.933 Å, c = 10.236 Å
La ×2 at 0.0000 0.0000 0.5000
B ×4 at 0.0000 0.0000 0.1439
Pd ×4 at 0.0000 0.5000 0.2500
C ×2 at 0.5000 0.5000 0.5000
Volume 79.2 Å³ per formula unit, formation energy −77 kcal/mol
Same arrangement of atoms: CeIr2B2C, CePd2B2C

### LaRh2B2C
Space group I4/mmm (No. 139), 12 atoms in the conventional cell
Cell: a = 3.876 Å, c = 10.208 Å
La ×2 at 0.5000 0.5000 0.5000
B ×4 at 0.5000 0.5000 0.8534
Rh ×4 at 0.0000 0.5000 0.7500
C ×2 at 0.5000 0.5000 0.0000
Volume 76.7 Å³ per formula unit, formation energy −83 kcal/mol
Same arrangement of atoms: LaNi2B2C, CeRh2B2C, NdNi2B2C, PrNi2B2C

### LiB13C2
Space group Imma (No. 74), 64 atoms in the conventional cell
Cell: a = 5.654 Å, b = 10.793 Å, c = 8.007 Å
Li ×4 at 0.5000 0.2500 0.3088
B ×8 at 0.5000 0.3329 0.0118
B ×16 at 0.2469 0.4283 0.9483
B ×16 at 0.6604 0.9309 0.8406
B ×8 at 0.5000 0.5737 0.1774
B ×4 at 0.5000 0.2500 0.6367
C ×8 at 0.0000 0.3810 0.8706
Volume 122.1 Å³ per formula unit, formation energy −71 kcal/mol

### LiBC
Space group P6_3/mmc (No. 194), 6 atoms in the conventional cell
Cell: a = 2.739 Å, c = 6.957 Å
Li ×2 at 0.0000 0.0000 0.0000
B ×2 at 0.3333 0.6667 0.2500
C ×2 at 0.3333 0.6667 0.7500
Volume 22.6 Å³ per formula unit, formation energy −31 kcal/mol

### Li2B2C
Space group P-4m2 (No. 115), 10 atoms in the conventional cell
Cell: a = 4.157 Å, c = 5.270 Å
Li ×1 at 0.5000 0.5000 0.5000
Li ×1 at 0.0000 0.0000 0.5000
Li ×2 at 0.5000 0.0000 0.7470
B ×4 at 0.0000 0.2151 0.8863
C ×2 at 0.0000 0.5000 0.7021
Volume 45.5 Å³ per formula unit, formation energy 14 kcal/mol

### LiB2C2
Space group P-3m1 (No. 164), 5 atoms in the conventional cell
Cell: a = 2.721 Å, c = 6.123 Å
Li ×1 at 0.0000 0.0000 0.0000
B ×2 at 0.3333 0.6667 0.2867
C ×2 at 0.3333 0.6667 0.7243
Volume 39.3 Å³ per formula unit, formation energy −3 kcal/mol